Input.
____________
# Lowest-energy products of mixtures of solids, 0 K (calculated)

CeCl3 + PaCl5: no products of lower energy found
AuF3 + Ga = Au + GaF3   -7.93 ± 0.1 eV
BCl3 + SiCl4: no products of lower energy found
GeI2 + YI3: no products of lower energy found
5 HgO + 2 V = 4 Hg + VO2 + HgVO3   -11.76 ± 0.2 eV
PtI4 + TbI3: no products of lower energy found
SbF3 + GaF3: no products of lower energy found
SnBr4 + PaBr5: no products of lower energy found


La2O3 + 2 Lu → 2 La + Lu2O3   -125 ± 13 kJ/mol
BeCl2 + MnCl2: no products of lower energy found
LiI + BaI2: no products of lower energy found
2 SnO2 + Lu2O3 → Lu2Sn2O7   -42 ± 18 kJ/mol
Bi2Te3 + 2 Lu → 2 Bi + Lu2Te3   -678 ± 30 kJ/mol
K2Se + WSe2: no products of lower energy found
V2O5 + Re2O7: no products of lower energy found
TaF5 + MoF6: no products of lower energy found
____________

To do.
Keep only the lines before this with "PtI4".

Result.
PtI4 + TbI3: no products of lower energy found